Task:
Repeat everything further on word for word.

Data:
____________
## Crystal structures (calculated, ±0.03 eV per atom)

Ba6CaCu6Hg3Eu2O21
Space group C2/m (No. 12), 78 atoms in the conventional cell
Cell: a = 16.325 Å, b = 5.451 Å, c = 13.546 Å, β = 113.66 °
Ba ×4 at 0.2659 0.0000 0.7992
Ba ×4 at 0.4305 0.5000 0.7917
Ba ×4 at 0.0981 0.5000 0.7953
Ca ×2 at 0.0000 0.5000 0.5000
Eu ×4 at 0.3348 0.5000 0.4989
Cu ×4 at 0.0447 0.0000 0.6339
Cu ×4 at 0.2102 0.5000 0.6338
Cu ×4 at 0.3780 0.0000 0.6319
Hg ×4 at 0.3395 0.5000 0.9998
Hg ×2 at 0.0000 0.5000 0.0000
O ×4 at 0.1131 0.0000 0.8365
O ×4 at 0.2775 0.5000 0.8357
O ×4 at 0.4445 0.0000 0.8354
O ×8 at 0.1243 0.7540 0.6199
O ×8 at 0.2891 0.2495 0.6174
O ×8 at 0.4557 0.7466 0.6207
O ×2 at 0.0000 0.0000 0.0000
O ×4 at 0.6229 0.0000 0.9987
Volume 552.1 Å³ per formula unit, formation energy -73.66 eV per formula unit

---

RbLi7Ni2O6
Space group P-1 (No. 2), 16 atoms in the conventional cell
Cell: a = 3.593 Å, b = 5.312 Å, c = 9.931 Å, α = 86.89 °, β = 89.42 °, γ = 70.51 °
Rb ×1 at 0.0000 0.0000 0.0000
Li ×2 at 0.1820 0.6412 0.2634
Li ×2 at 0.7315 0.5354 0.0951
Li ×2 at 0.2489 0.5039 0.5843
Li ×1 at 0.5000 0.0000 0.5000
Ni ×2 at 0.6009 0.8557 0.7465
O ×2 at 0.6147 0.7802 0.2549
O ×2 at 0.6692 0.6651 0.5899
O ×2 at 0.6933 0.6141 0.8927
Volume 178.4 Å³ per formula unit, formation energy -27.49 eV per formula unit

---

BeLa3TiS7
Space group P6_3 (No. 173), 24 atoms in the conventional cell
Cell: a = 10.233 Å, c = 5.778 Å
La ×6 at 0.1376 0.3909 0.7476
Ti ×2 at 0.0000 0.0000 0.5127
Be ×2 at 0.3333 0.6667 0.1604
S ×6 at 0.0777 0.2253 0.2661
S ×6 at 0.4047 0.5181 0.0338
S ×2 at 0.3333 0.6667 0.5168
Volume 262.0 Å³ per formula unit, formation energy -24.77 eV per formula unit
____________

Answer:
## Crystal structures (calculated, ±0.03 eV per atom)

Ba6CaCu6Hg3Eu2O21
Space group C2/m (No. 12), 78 atoms in the conventional cell
Cell: a = 16.325 Å, b = 5.451 Å, c = 13.546 Å, β = 113.66 °
Ba ×4 at 0.2659 0.0000 0.7992
Ba ×4 at 0.4305 0.5000 0.7917
Ba ×4 at 0.0981 0.5000 0.7953
Ca ×2 at 0.0000 0.5000 0.5000
Eu ×4 at 0.3348 0.5000 0.4989
Cu ×4 at 0.0447 0.0000 0.6339
Cu ×4 at 0.2102 0.5000 0.6338
Cu ×4 at 0.3780 0.0000 0.6319
Hg ×4 at 0.3395 0.5000 0.9998
Hg ×2 at 0.0000 0.5000 0.0000
O ×4 at 0.1131 0.0000 0.8365
O ×4 at 0.2775 0.5000 0.8357
O ×4 at 0.4445 0.0000 0.8354
O ×8 at 0.1243 0.7540 0.6199
O ×8 at 0.2891 0.2495 0.6174
O ×8 at 0.4557 0.7466 0.6207
O ×2 at 0.0000 0.0000 0.0000
O ×4 at 0.6229 0.0000 0.9987
Volume 552.1 Å³ per formula unit, formation energy -73.66 eV per formula unit

---

RbLi7Ni2O6
Space group P-1 (No. 2), 16 atoms in the conventional cell
Cell: a = 3.593 Å, b = 5.312 Å, c = 9.931 Å, α = 86.89 °, β = 89.42 °, γ = 70.51 °
Rb ×1 at 0.0000 0.0000 0.0000
Li ×2 at 0.1820 0.6412 0.2634
Li ×2 at 0.7315 0.5354 0.0951
Li ×2 at 0.2489 0.5039 0.5843
Li ×1 at 0.5000 0.0000 0.5000
Ni ×2 at 0.6009 0.8557 0.7465
O ×2 at 0.6147 0.7802 0.2549
O ×2 at 0.6692 0.6651 0.5899
O ×2 at 0.6933 0.6141 0.8927
Volume 178.4 Å³ per formula unit, formation energy -27.49 eV per formula unit

---

BeLa3TiS7
Space group P6_3 (No. 173), 24 atoms in the conventional cell
Cell: a = 10.233 Å, c = 5.778 Å
La ×6 at 0.1376 0.3909 0.7476
Ti ×2 at 0.0000 0.0000 0.5127
Be ×2 at 0.3333 0.6667 0.1604
S ×6 at 0.0777 0.2253 0.2661
S ×6 at 0.4047 0.5181 0.0338
S ×2 at 0.3333 0.6667 0.5168
Volume 262.0 Å³ per formula unit, formation energy -24.77 eV per formula unit